Donors Meet to Review Global Fund Progress
Bernard Rivers
Article Type:Article Number: 5
ABSTRACT Representatives of over twenty donor governments met in Durban yesterday and today for a Mid-Term Review of the first "Replenishment" period of the Global Fund, covering 2006-7. The primary purpose of the meeting was for donors to receive presentations from the Secretariat regarding the Fund's progress thus far.
Representatives of over twenty donor governments met in Durban yesterday and today for a Mid-Term Review of the first “Replenishment” period of the Global Fund, covering 2006-7. The primary purpose of the meeting was for donors to receive presentations from the Secretariat regarding the Fund’s progress thus far. This will enable individual governments to make decisions during the coming months regarding their response to the Fund’s current financial shortfall, and to plan also for the donor meetings next year that will discuss funding for the years 2008-10.
The primary input to the meeting was the Fund’s “Mid-Year Results Report 2006”, which is available, with other meeting documentation, at www.theglobalfund.org/en/about/replenishment/durban. This report, which was summarized in the article “New Global Fund Impact Data” in GFO Issue 60, provides the most extensive data published thus far on the Fund’s impact, as against just its expenditure.
Another important input was the Fund’s 2006 “Resource Needs” document, available at the above web page. As summarized in the following table, this shows that as of just over a month ago, the Fund still needed to raise almost $1 billion in new pledges this year and just over $1 billion in new pledges next year. Putting it another way, the Fund has secured sufficient pledges to cover the costs of Phase 2 renewals of its Round 1-5 grants, but has raised almost none of the cost of Round 6 (for which proposals must be submitted by August 3) or Round 7 (which is currently anticipated to be launched next year).
[simulation data, not part of this article]
+++
## Computed geometry (isolated molecules, Å, at the energy minimum)

### C#Cc1cccc(C#C)c1, C10H6

Rotational constants (GHz): 2.705, 0.910, 0.681

16
C#Cc1cccc(C#C)c1
C 2.1146 -2.6994 -1.5747
C 1.4505 -1.7586 -1.2136
C 0.6640 -0.6410 -0.7892
C 0.4225 0.4234 -1.6636
C -0.3410 1.5052 -1.2462
C -0.8681 1.5404 0.0376
C -0.6318 0.4815 0.9201
C -1.1696 0.5117 2.2457
C -1.6217 0.5387 3.3643
C 0.1344 -0.6074 0.5015
H 2.6991 -3.5271 -1.8911
H 0.8354 0.3922 -2.6611
H -0.5256 2.3254 -1.9247
H -1.4621 2.3802 0.3669
H -2.0197 0.5621 4.3481
H 0.3190 -1.4272 1.1799

### C#Cc1cccc(C(=O)O)c1, C9H6O2

Rotational constants (GHz): 2.180, 0.741, 0.553

17
C#Cc1cccc(C(=O)O)c1
C -2.2360 1.7671 2.5425
C -1.4285 1.3864 1.7306
C -0.4718 0.9283 0.7704
C 0.5473 1.7763 0.3255
C 1.4761 1.3286 -0.6056
C 1.3994 0.0345 -1.1010
C 0.3858 -0.8149 -0.6601
C 0.3422 -2.1915 -1.2131
O 1.1223 -2.6301 -2.0197
O -0.6749 -2.9245 -0.7176
C -0.5488 -0.3742 0.2714
H -2.9471 2.1002 3.2569
H 0.6026 2.7823 0.7156
H 2.2600 1.9910 -0.9428
H 2.1111 -0.3357 -1.8241
H -0.6076 -3.7895 -1.1397
H -1.3321 -1.0342 0.6108

### C#Cc1cccc([C@H]2CO2)c1, C10H8O

Rotational constants (GHz): 2.710, 0.649, 0.543

19
C#Cc1cccc([C@H]2CO2)c1
C 2.3899 -3.3558 0.9318
C 1.7533 -2.3311 0.8900
C 0.9960 -1.1184 0.8302
C 0.6758 -0.4234 1.9996
C -0.0546 0.7557 1.9253
C -0.4790 1.2461 0.6965
C -0.1725 0.5534 -0.4737
C -0.6555 1.0354 -1.7920
C -2.0682 1.3670 -2.0040
O -1.0863 2.3937 -1.8658
C 0.5716 -0.6185 -0.4044
H 2.9527 -4.2552 0.9670
H 1.0046 -0.8096 2.9533
H -0.2917 1.2961 2.8305
H -1.0335 2.1717 0.6308
H -0.0817 0.7048 -2.6507
H -2.7467 1.2706 -1.1652
H -2.5011 1.2743 -2.9916
H 0.8268 -1.1568 -1.3076

### C#Cc1cccc(CCl)c1, C9H7Cl

Rotational constants (GHz): 2.121, 0.647, 0.529

17
C#Cc1cccc(CCl)c1
C 0.6016 2.0964 3.1424
C 0.4373 1.5773 2.0654
C 0.2460 0.9658 0.7861
C 0.4617 1.6983 -0.3850
C 0.2758 1.0989 -1.6229
C -0.1248 -0.2289 -1.7038
C -0.3448 -0.9686 -0.5435
C -0.7641 -2.3997 -0.6299
Cl 0.6620 -3.4915 -0.6997
C -0.1577 -0.3687 0.6967
H 0.7497 2.5534 4.0890
H 0.7735 2.7300 -0.3133
H 0.4436 1.6681 -2.5257
H -0.2647 -0.6962 -2.6695
H -1.3361 -2.7048 0.2403
H -1.3377 -2.5951 -1.5302
H -0.3212 -0.9348 1.6037

### C#Cc1cccc(OC(C)=O)c1, C10H8O2

Rotational constants (GHz): 2.156, 0.517, 0.441

20
C#Cc1cccc(OC(C)=O)c1
C 2.4889 2.3308 -2.9902
C 1.8928 1.9478 -2.0131
C 1.1868 1.4986 -0.8524
C 0.9706 2.3631 0.2238
C 0.2889 1.9145 1.3472
C -0.1849 0.6099 1.4185
C 0.0315 -0.2356 0.3400
O -0.3477 -1.5727 0.3722
C -1.6559 -1.8720 0.6213
C -1.8476 -3.3569 0.5909
O -2.5038 -1.0508 0.8220
C 0.7076 0.1871 -0.7901
H 3.0138 2.6674 -3.8491
H 1.3392 3.3767 0.1709
H 0.1243 2.5861 2.1772
H -0.7187 0.2578 2.2872
H -1.1778 -3.8294 1.3058
H -1.5931 -3.7329 -0.3979
H -2.8793 -3.5915 0.8254
H 0.8643 -0.4979 -1.6099

### C=C(C)c1cccc(B(O)O)c1, C9H11BO2

Rotational constants (GHz): 1.676, 0.577, 0.435

23
C=C(C)c1cccc(B(O)O)c1
C -0.5240 1.6140 2.8443
C -0.8783 0.7920 1.8486
C -2.3033 0.3388 1.7009
C 0.1006 0.3174 0.8422
C 1.4699 0.2605 1.1295
C 2.3804 -0.1683 0.1758
C 1.9383 -0.5582 -1.0839
C 0.5793 -0.5333 -1.4033
B 0.0363 -0.9730 -2.8025
O 0.8292 -1.3863 -3.8366
O -1.3090 -0.9464 -3.0119
C -0.3201 -0.0980 -0.4224
H -1.2507 1.9403 3.5747
H 0.4814 1.9964 2.9432
H -2.8887 0.6429 2.5653
H -2.7633 0.7740 0.8129
H -2.3632 -0.7447 1.5973
H 1.8214 0.5321 2.1149
H 3.4329 -0.2110 0.4191
H 2.6728 -0.8934 -1.8074
H 1.7633 -1.3806 -3.6306
H -1.5336 -1.2348 -3.8987
H -1.3716 -0.0805 -0.6715
+++
-- end --
2006 | 2007 | |
Phase 2 renewal of Round 1-5 grants | $1.7 b. | $1.4 b. |
Estimate cost of Phase 1 of Rounds 6 and 7 | $1.1 b. | $1.3 b. |
Thus, total need | $2.8 b. | $2.7 b. |
Pasted in at this point: a data listing
=====
Geometry (calculated, isolated molecules, Å, at the energy minimum)

**C(/C=C/C1CCC1)=C\c1ccco1, C12H14O**

Rotational constants (GHz): 3.988, 0.216, 0.211

27
C(/C=C/C1CCC1)=C\c1ccco1 C12H14O
C 0.302 0.584 -0.879
C -0.569 0.110 0.173
C -0.163 -0.684 1.177
C -1.039 -1.205 2.253
C -0.594 -1.044 3.731
C -1.179 -2.443 4.018
C -1.073 -2.736 2.507
C -0.121 1.360 -1.896
C 0.711 1.828 -2.973
C 0.438 2.599 -4.065
C 1.660 2.718 -4.795
C 2.582 2.013 -4.095
O 2.026 1.464 -2.982
H 1.343 0.284 -0.841
H -1.611 0.416 0.129
H 0.880 -0.987 1.212
H -2.056 -0.829 2.129
H -0.982 -0.191 4.284
H 0.494 -1.050 3.801
H -2.219 -2.378 4.335
H -0.639 -3.091 4.703
H -1.863 -3.308 2.027
H -0.108 -3.181 2.260
H -1.159 1.665 -1.946
H -0.519 3.024 -4.311
H 1.831 3.251 -5.713
H 3.627 1.813 -4.243

**C(/C=C/[C@H]1CO1)=C\C1CC1, C9H12O**

Rotational constants (GHz): 5.267, 0.400, 0.392

22
C(/C=C/[C@H]1CO1)=C\C1CC1 C9H12O
C -0.008 -0.157 0.664
C 0.564 -0.970 -0.391
C 0.751 -2.293 -0.290
C 1.309 -3.125 -1.377
C 0.583 -3.331 -2.638
O 1.706 -2.451 -2.569
C -0.211 1.164 0.548
C -0.801 2.017 1.587
C -1.705 3.152 1.167
C -0.342 3.450 1.707
H -0.287 -0.658 1.585
H 0.855 -0.473 -1.310
H 0.485 -2.813 0.623
H 1.992 -3.910 -1.071
H 0.744 -4.235 -3.212
H -0.372 -2.837 -2.763
H 0.071 1.658 -0.379
H -1.057 1.516 2.510
H -2.560 3.367 1.789
H -1.868 3.278 0.107
H -0.267 3.868 2.699
H 0.416 3.782 1.013

**C(=C/C1CC1)/C=C/[C@H]1CO1, C9H12O**

Rotational constants (GHz): 3.238, 0.505, 0.466

22
C(=C/C1CC1)/C=C/[C@H]1CO1 C9H12O
C 0.088 0.901 -1.079
C 1.402 0.636 -0.978
C 2.066 -0.149 0.072
C 3.450 0.270 0.510
C 3.277 -0.970 -0.308
C -0.938 0.458 -0.154
C -2.236 0.754 -0.305
C -3.289 0.295 0.625
C -3.670 -1.121 0.718
O -2.869 -0.505 1.728
H -0.247 1.499 -1.918
H 2.061 1.035 -1.742
H 1.436 -0.568 0.843
H 3.696 0.164 1.555
H 3.872 1.139 0.027
H 3.581 -0.940 -1.343
H 3.404 -1.925 0.179
H -0.653 -0.136 0.705
H -2.566 1.362 -1.141
H -4.050 1.025 0.880
H -4.671 -1.390 1.030
H -3.144 -1.833 0.096

**C(=C/[C@H]1CO1)/C=C/C1CC1, C9H12O**

Rotational constants (GHz): 3.486, 0.478, 0.445

22
C(=C/[C@H]1CO1)/C=C/C1CC1 C9H12O
C 1.000 -0.268 -1.329
C 0.541 -1.368 -1.948
C -0.468 -2.298 -1.418
C -1.335 -3.049 -2.331
O -0.232 -3.690 -1.698
C 0.613 0.209 -0.013
C 1.117 1.329 0.524
C 0.768 1.882 1.849
C -0.373 2.866 1.973
C -0.491 1.487 2.561
H 1.738 0.333 -1.849
H 0.928 -1.625 -2.927
H -0.840 -2.121 -0.417
H -2.312 -3.371 -1.994
H -1.223 -2.897 -3.398
H -0.098 -0.373 0.560
H 1.843 1.895 -0.052
H 1.618 2.102 2.482
H -0.939 3.071 1.077
H -0.250 3.701 2.645
H -0.450 1.388 3.635
H -1.156 0.796 2.068
=====
Back to the text.
Less, pledged as of end May 2006 | $1.9 b. | $1.5 b. |
Thus, current shortfall | $0.9 b. | $1.2 b. |
The Fund’s estimated needs increase from about $2.75 billion per year in 2006 and 2007, as shown above, to between $4 b. and $6 b. annually by 2010, depending on what assumptions are made about the number of good quality applications received in future Rounds.
The Fund’s needs – and its current shortfall – will be considerably higher if the Fund is to cover the same share of needed global expenditure on fighting the three pandemics in the future as it has paid of actual expenditure in the past. This is because global expenditures must climb rapidly if the world is to achieve the treatment targets that it has committed itself to in recent months.
[Note: GFO was invited to attend the Replenishment Meeting as an observer, on condition that it did not report on “who said what”, and did not report on any other aspect of the discussions that took place prior to the Chair’s Summary Report being posted at the Global Fund web site, which is expected to happen soon.]